It’s true! I’m talking true love!
Now, I’m sure some of you are thinking of Valentine’s Day and first dates and engagements and I just need you to know I’m not.
The fact of the matter is that Facebook users use Facebook not only as a social media site but as a search engine.
There a three types of searchers.
Facebook users may have heard about you or your product or how great of a cause your organization supports. They go to Facebook to see what you’re doing in real time. When they get to your Facebook page they want to see if you have an audience that understands you and engages with you with reciprocation on your part, what events you have coming up, sometimes even down to your regular business hours.
For this searcher they want to see your involvement with your audience and even want to engage with you.
Facebook users may have heard about you but they go to Facebook to see what you say in comparison to what they’ve heard by scouring your Facebook page for all the information they can. When you are open, phone number, email, latest sale, and most importantly, how people have rated you on Facebook.
Pasted in at this point: a table of results
+++
Crystal structures (computed, machine-learned potential, ±1.2 kcal/mol per atom)

CsMgH3
Space group R-3m (No. 166), 45 atoms in the conventional cell
Cell: a = 6.152 Å, c = 22.029 Å
Cs ×3 at 0.0000 0.0000 0.0000
Cs ×6 at 0.0000 0.0000 0.7869
Mg ×3 at 0.6667 0.3333 0.8333
Mg ×6 at 0.6667 0.3333 0.9545
H ×9 at 0.8333 0.1667 0.6667
H ×18 at 0.5289 0.4711 0.7742
Volume 80.2 Å³ per formula unit, formation energy -39 kcal/mol
Same arrangement of atoms: CsNiF3, CsCoF3

Ba2TbCeO6
Space group Fm-3m (No. 225), 40 atoms in the conventional cell
Cell: a = 8.701 Å
Ba ×8 at 0.7500 0.7500 0.7500
Tb ×4 at 0.0000 0.5000 0.5000
Ce ×4 at 0.0000 0.5000 0.0000
O ×24 at 0.7541 0.0000 0.0000
Volume 164.7 Å³ per formula unit, formation energy -783 kcal/mol
Same arrangement of atoms: Ba2ZrTiO6, K2NaAsBr6, CoPb2TeO6, Na2LiAuCl6

RbSnS4
Space group Pbcn (No. 60), 96 atoms in the conventional cell
Cell: a = 9.974 Å, b = 19.448 Å, c = 13.619 Å
Rb ×8 at 0.8620 0.1862 0.9735
Rb ×8 at 0.2723 0.9285 0.4647
Sn ×8 at 0.8266 0.6739 0.2301
Sn ×4 at 0.0000 0.0819 0.2500
Sn ×4 at 0.5000 0.2285 0.7500
S ×8 at 0.4369 0.8606 0.1192
S ×8 at 0.5632 0.4900 0.3785
S ×8 at 0.1557 0.9194 0.2107
S ×8 at 0.8585 0.5596 0.8000
S ×8 at 0.7227 0.4253 0.6604
S ×8 at 0.5371 0.8309 0.8746
S ×8 at 0.2318 0.2785 0.3326
S ×8 at 0.3992 0.6764 0.1431
Volume 165.1 Å³ per formula unit, formation energy -98 kcal/mol

Na3HfSnSi2PO12
Space group P1 (No. 1), 120 atoms in the conventional cell
Cell: a = 8.950 Å, b = 8.953 Å, c = 22.072 Å, α = 89.54 °, β = 89.52 °, γ = 60.13 °
Na: neighbours 6 to 8 O at 2.34–3.05 Å
Hf: neighbours 6 O at 1.96–2.19 Å
Si: neighbours 4 O at 1.60–1.65 Å
Sn: neighbours 6 O at 1.94–2.16 Å
P: neighbours 4 O at 1.52–1.54 Å
O: neighbours 0 to 1 P at 1.52–1.54 Å, 0 to 1 Sn at 1.94–2.16 Å, 1 to 3 Na at 2.34–3.05 Å, 0 to 1 Si at 1.60–1.65 Å, 0 to 1 Hf at 1.96–2.19 Å
Volume 255.6 Å³ per formula unit, formation energy -1297 kcal/mol

K2NaCrF6
Space group Fm-3m (No. 225), 40 atoms in the conventional cell
Cell: a = 8.201 Å
K ×8 at 0.7500 0.2500 0.2500
Na ×4 at 0.5000 0.5000 0.0000
Cr ×4 at 0.5000 0.0000 0.0000
F ×24 at 0.0000 0.2685 0.0000
Volume 137.9 Å³ per formula unit, formation energy -722 kcal/mol
Same arrangement of atoms: MgLu2TiO6, Ca2ScVO6, Ba2HgUO6, K2LiCuF6

Na3SbS4O9
Space group P2_1 (No. 4), 68 atoms in the conventional cell
Cell: a = 8.996 Å, b = 12.172 Å, c = 10.408 Å, β = 90.12 °
Na ×2 at 0.4637 0.2000 0.2623
Na ×2 at 0.0359 0.2982 0.7627
Na ×2 at 0.6579 0.3691 0.0881
Na ×2 at 0.8394 0.1395 0.5822
Na ×2 at 0.8939 0.5795 0.8429
Na ×2 at 0.6088 0.9210 0.3401
Sb ×2 at 0.2396 0.0101 0.5062
Sb ×2 at 0.2614 0.4887 0.0091
S ×2 at 0.0692 0.8863 0.5680
S ×2 at 0.4346 0.6098 0.0723
S ×2 at 0.4995 0.9856 0.6528
S ×2 at 0.3012 0.8826 0.2361
S ×2 at 0.2116 0.2417 0.4808
S ×2 at 0.0027 0.5132 0.1565
S ×2 at 0.2007 0.6196 0.7404
S ×2 at 0.2888 0.2573 0.9803
O ×2 at 0.5049 0.8840 0.7283
O ×2 at 0.2346 0.9107 0.1093
O ×2 at 0.2287 0.2886 0.6108
O ×2 at 0.9998 0.6140 0.2335
O ×2 at 0.2678 0.5920 0.6136
O ×2 at 0.2714 0.2094 0.1096
O ×2 at 0.0958 0.1441 0.4941
O ×2 at 0.3453 0.0414 0.6806
O ×2 at 0.2135 0.7950 0.2976
O ×2 at 0.4048 0.3545 0.9952
O ×2 at 0.1557 0.4552 0.1828
O ×2 at 0.2890 0.7061 0.8033
O ×2 at 0.7499 0.0054 0.1829
O ×2 at 0.1552 0.3390 0.9578
O ×2 at 0.5485 0.4490 0.4915
O ×2 at 0.7503 0.4964 0.6860
O ×2 at 0.3454 0.1605 0.4579
O ×2 at 0.9500 0.0511 0.9873
Volume 284.9 Å³ per formula unit, formation energy -573 kcal/mol

Na3BiH8O7
+++
(end of the data)
They want the facts. Just the facts.
These Facebook users don’t know they need you yet. They just put their search term in Facebook search. They could use Google but they’re already on Facebook, right?
These users use Facebook like Google or any other search engine.
“But Why Would You Use Facebook Like A Search Engine?”
Because Facebook tailors your results to give you the best local options first, using it as a search engine makes it ideal for getting relevant local results.
“But, Simon, nobody is searching for me on Facebook and nobody cares about what I would post!”
First of all, if they’re searching for keywords you use at your site, yes, they do care. They care because they searched for your keyword, they just did it on Facebook.
Second, even if I conceded the notion that no human walking the planet cared about anything you put on Facebook, you would have to agree that Facebook is necessary for a very simple reason. Your popularity on Facebook is a ranking factor for your SEO.
In essence, you are speed dating Facebook users in this sense, so we need to make sure your website is ready for the traffic you’re going to take in a limo to your site by wooing them there through your Facebook page.
There are a lot of factors to doing this and we will discuss them all on Thursday, February 14 at our Facebook Live broadcast at Pikes Perk.
But, what about you? What have been your experiences using social media to attract your audience?